~~~
Calculated geometry (isolated molecules, Å, at the energy minimum)

CCc1cnoc1CSc1nnc2cc(O)c(C(C)(C)N)cc2n1, C16H19N5O2S:

43
CCc1cnoc1CSc1nnc2cc(O)c(C(C)(C)N)cc2n1
C 3.637 -0.540 -2.367
C 4.280 0.684 -1.718
C 3.534 1.150 -0.509
C 3.533 0.550 0.781
N 2.762 1.174 1.633
O 2.211 2.229 0.916
C 2.673 2.191 -0.350
C 2.141 3.255 -1.246
S 1.629 2.664 -2.879
C 0.429 1.482 -2.394
N -0.000 0.715 -3.444
N -0.853 -0.233 -3.207
C -1.264 -0.443 -1.922
C -2.137 -1.511 -1.645
C -2.539 -1.741 -0.352
O -3.370 -2.777 -0.118
C -2.094 -0.890 0.724
C -2.638 -1.104 2.132
C -4.102 -0.656 2.165
C -1.851 -0.340 3.192
N -2.617 -2.558 2.408
C -1.234 0.142 0.442
C -0.803 0.382 -0.880
N 0.060 1.390 -1.144
H 4.237 -0.896 -3.203
H 3.539 -1.354 -1.648
H 2.643 -0.300 -2.743
H 4.340 1.493 -2.446
H 5.305 0.446 -1.426
H 4.079 -0.318 1.114
H 2.901 4.006 -1.464
H 1.303 3.740 -0.752
H -2.472 -2.154 -2.444
H -3.297 -2.981 0.842
H -4.691 -1.177 1.413
H -4.529 -0.858 3.149
H -4.165 0.414 1.978
H -2.256 -0.584 4.174
H -1.932 0.738 3.059
H -0.796 -0.610 3.175
H -1.660 -2.878 2.507
H -3.082 -2.741 3.288
H -0.852 0.798 1.210

Rotational constants (GHz): 0.367, 0.149, 0.127

CCc1cnon1, C4H6N2O:

13
CCc1cnon1
C -0.747 1.235 0.993
C -0.559 0.784 -0.453
C 0.413 -0.340 -0.560
C 0.313 -1.671 -0.064
N 1.399 -2.324 -0.357
O 2.191 -1.435 -1.027
N 1.572 -0.217 -1.144
H -1.084 0.411 1.621
H 0.189 1.608 1.403
H -1.489 2.029 1.053
H -1.514 0.464 -0.870
H -0.195 1.606 -1.066
H -0.488 -2.148 0.472

Rotational constants (GHz): 7.099, 1.921, 1.662

CCc1coc(/C=C/n2cncn2)c1NC(=O)c1cnccn1, C15H14N6O2:

37
CCc1coc(/C=C/n2cncn2)c1NC(=O)c1cnccn1
C -3.175 -2.155 -1.275
C -2.482 -1.385 -2.397
C -1.015 -1.225 -2.164
C -0.016 -1.717 -2.938
O 1.215 -1.441 -2.420
C 1.008 -0.735 -1.278
C 2.137 -0.296 -0.509
C 3.401 -0.601 -0.825
N 4.496 -0.156 -0.076
C 5.805 -0.399 -0.300
N 6.550 0.181 0.617
C 5.618 0.786 1.404
N 4.364 0.613 1.031
C -0.336 -0.581 -1.073
N -0.890 0.041 0.054
C -1.867 0.980 0.010
O -2.416 1.377 -1.001
C -2.238 1.511 1.366
C -3.225 2.487 1.476
N -3.580 2.994 2.656
C -2.934 2.513 3.718
C -1.947 1.538 3.610
N -1.593 1.032 2.431
H -2.738 -3.146 -1.158
H -3.080 -1.633 -0.323
H -4.236 -2.271 -1.488
H -2.621 -1.911 -3.342
H -2.936 -0.400 -2.497
H -0.022 -2.271 -3.860
H 1.943 0.319 0.358
H 3.667 -1.206 -1.678
H 6.151 -0.992 -1.129
H 5.869 1.368 2.272
H -0.509 -0.146 0.970
H -3.724 2.852 0.590
H -3.208 2.913 4.685
H -1.435 1.162 4.485

Rotational constants (GHz): 0.316, 0.147, 0.105

CCc1coc(/C=C\n2cncn2)c1NC(=O)c1cnccn1, C15H14N6O2:

37
CCc1coc(/C=C\n2cncn2)c1NC(=O)c1cnccn1
C -1.729 4.555 -0.004
C -1.250 3.154 0.347
C -1.412 2.181 -0.774
C -2.042 2.358 -1.963
O -1.967 1.246 -2.742
C -1.252 0.316 -2.044
C -1.195 -0.992 -2.651
C -0.301 -1.987 -2.568
N 0.971 -1.981 -1.969
C 1.695 -3.063 -1.613
N 2.888 -2.710 -1.183
C 2.848 -1.358 -1.305
N 1.718 -0.864 -1.778
C -0.902 0.843 -0.831
N -0.170 0.177 0.153
C -0.595 -0.023 1.423
O -1.614 0.431 1.912
C 0.327 -0.913 2.211
C 0.085 -1.147 3.562
N 0.865 -1.953 4.284
C 1.881 -2.523 3.634
C 2.123 -2.294 2.283
N 1.346 -1.484 1.567
H -2.791 4.553 -0.251
H -1.586 5.231 0.837
H -1.184 4.957 -0.858
H -1.788 2.773 1.216
H -0.196 3.179 0.634
H -2.562 3.194 -2.394
H -2.057 -1.219 -3.267
H -0.523 -2.935 -3.035
H 1.309 -4.066 -1.686
H 3.669 -0.715 -1.037
H 0.681 -0.293 -0.128
H -0.754 -0.673 4.051
H 2.520 -3.183 4.205
H 2.945 -2.769 1.763

Rotational constants (GHz): 0.343, 0.229, 0.155
~~~

Write out the material further up again, unchanged.

Calculated geometry (isolated molecules, Å, at the energy minimum)

CCc1cnoc1CSc1nnc2cc(O)c(C(C)(C)N)cc2n1, C16H19N5O2S:

43
CCc1cnoc1CSc1nnc2cc(O)c(C(C)(C)N)cc2n1
C 3.637 -0.540 -2.367
C 4.280 0.684 -1.718
C 3.534 1.150 -0.509
C 3.533 0.550 0.781
N 2.762 1.174 1.633
O 2.211 2.229 0.916
C 2.673 2.191 -0.350
C 2.141 3.255 -1.246
S 1.629 2.664 -2.879
C 0.429 1.482 -2.394
N -0.000 0.715 -3.444
N -0.853 -0.233 -3.207
C -1.264 -0.443 -1.922
C -2.137 -1.511 -1.645
C -2.539 -1.741 -0.352
O -3.370 -2.777 -0.118
C -2.094 -0.890 0.724
C -2.638 -1.104 2.132
C -4.102 -0.656 2.165
C -1.851 -0.340 3.192
N -2.617 -2.558 2.408
C -1.234 0.142 0.442
C -0.803 0.382 -0.880
N 0.060 1.390 -1.144
H 4.237 -0.896 -3.203
H 3.539 -1.354 -1.648
H 2.643 -0.300 -2.743
H 4.340 1.493 -2.446
H 5.305 0.446 -1.426
H 4.079 -0.318 1.114
H 2.901 4.006 -1.464
H 1.303 3.740 -0.752
H -2.472 -2.154 -2.444
H -3.297 -2.981 0.842
H -4.691 -1.177 1.413
H -4.529 -0.858 3.149
H -4.165 0.414 1.978
H -2.256 -0.584 4.174
H -1.932 0.738 3.059
H -0.796 -0.610 3.175
H -1.660 -2.878 2.507
H -3.082 -2.741 3.288
H -0.852 0.798 1.210

Rotational constants (GHz): 0.367, 0.149, 0.127

CCc1cnon1, C4H6N2O:

13
CCc1cnon1
C -0.747 1.235 0.993
C -0.559 0.784 -0.453
C 0.413 -0.340 -0.560
C 0.313 -1.671 -0.064
N 1.399 -2.324 -0.357
O 2.191 -1.435 -1.027
N 1.572 -0.217 -1.144
H -1.084 0.411 1.621
H 0.189 1.608 1.403
H -1.489 2.029 1.053
H -1.514 0.464 -0.870
H -0.195 1.606 -1.066
H -0.488 -2.148 0.472

Rotational constants (GHz): 7.099, 1.921, 1.662

CCc1coc(/C=C/n2cncn2)c1NC(=O)c1cnccn1, C15H14N6O2:

37
CCc1coc(/C=C/n2cncn2)c1NC(=O)c1cnccn1
C -3.175 -2.155 -1.275
C -2.482 -1.385 -2.397
C -1.015 -1.225 -2.164
C -0.016 -1.717 -2.938
O 1.215 -1.441 -2.420
C 1.008 -0.735 -1.278
C 2.137 -0.296 -0.509
C 3.401 -0.601 -0.825
N 4.496 -0.156 -0.076
C 5.805 -0.399 -0.300
N 6.550 0.181 0.617
C 5.618 0.786 1.404
N 4.364 0.613 1.031
C -0.336 -0.581 -1.073
N -0.890 0.041 0.054
C -1.867 0.980 0.010
O -2.416 1.377 -1.001
C -2.238 1.511 1.366
C -3.225 2.487 1.476
N -3.580 2.994 2.656
C -2.934 2.513 3.718
C -1.947 1.538 3.610
N -1.593 1.032 2.431
H -2.738 -3.146 -1.158
H -3.080 -1.633 -0.323
H -4.236 -2.271 -1.488
H -2.621 -1.911 -3.342
H -2.936 -0.400 -2.497
H -0.022 -2.271 -3.860
H 1.943 0.319 0.358
H 3.667 -1.206 -1.678
H 6.151 -0.992 -1.129
H 5.869 1.368 2.272
H -0.509 -0.146 0.970
H -3.724 2.852 0.590
H -3.208 2.913 4.685
H -1.435 1.162 4.485

Rotational constants (GHz): 0.316, 0.147, 0.105

CCc1coc(/C=C\n2cncn2)c1NC(=O)c1cnccn1, C15H14N6O2:

37
CCc1coc(/C=C\n2cncn2)c1NC(=O)c1cnccn1
C -1.729 4.555 -0.004
C -1.250 3.154 0.347
C -1.412 2.181 -0.774
C -2.042 2.358 -1.963
O -1.967 1.246 -2.742
C -1.252 0.316 -2.044
C -1.195 -0.992 -2.651
C -0.301 -1.987 -2.568
N 0.971 -1.981 -1.969
C 1.695 -3.063 -1.613
N 2.888 -2.710 -1.183
C 2.848 -1.358 -1.305
N 1.718 -0.864 -1.778
C -0.902 0.843 -0.831
N -0.170 0.177 0.153
C -0.595 -0.023 1.423
O -1.614 0.431 1.912
C 0.327 -0.913 2.211
C 0.085 -1.147 3.562
N 0.865 -1.953 4.284
C 1.881 -2.523 3.634
C 2.123 -2.294 2.283
N 1.346 -1.484 1.567
H -2.791 4.553 -0.251
H -1.586 5.231 0.837
H -1.184 4.957 -0.858
H -1.788 2.773 1.216
H -0.196 3.179 0.634
H -2.562 3.194 -2.394
H -2.057 -1.219 -3.267
H -0.523 -2.935 -3.035
H 1.309 -4.066 -1.686
H 3.669 -0.715 -1.037
H 0.681 -0.293 -0.128
H -0.754 -0.673 4.051
H 2.520 -3.183 4.205
H 2.945 -2.769 1.763

Rotational constants (GHz): 0.343, 0.229, 0.155

Tuesday, December 6, 2011

Yin and Yang

This needs a rewrite but I was thinking that I might write more using these characters so I'm posting this now as is.

Yin and Yang
by Nathan Mitchell
If it doesn't kill you it will make you stronger,
But if it kills you, you'll be dead
-Jonathan Coulton

Zachery Morris was sitting at his desk with his typewriter in his shitty little apartment. He had decided that the typewriter was better for writing than his laptop. Less distractions. Also, he had gotten sick of playing Free Cell. He had something to write. Possibly the most important thing he had ever written, and he had been published in Rolling Stone.
He was having trouble getting started though. Writer's block can be a bitch. He glanced at the clock and realized that he had been sitting there staring at his typewriter for almost an hour now. Why is it so hard for me to think of a way to start this thing, he thought. What would Stephen King do?
He knew a moment later exactly what Stephen King would do (at least prior to 1990) and he went into his kitchen and came back with a glass of wine.
About two or three glasses later, just as the alcohol was starting to cloud his brain, he began to type.
Dear World, he typed. It's always easier once you know how to start, he realized.
Dear World,
What you hold in your hands is my final message. The body you find accompanied with this letter is, of course, mine. Sorry about the smell, which I'm assuming is why you found my body.
My name was Zachery Morris and I was 24. My mother's phone number is next to the phone. If you could inform her of my passing I'd be forever grateful.
He stopped. What the hell is this? He thought. I'm being waaaay too formal. “inform her of my passing!” This isn't a letter to my damned grandmother, it's my fucking suicide note!
He then proceeded to take the letter out of the typewriter and rip it into 10 even strips of paper. He took them into the kitchen and, as he poured himself another glass of wine, burnt them on the stove in a little pile. The smoke detector went off for a second but Zach just took the battery out and tossed it in the garbage on the way back to his desk.
He took a big gulp of his wine before he started to type again:
To whom it may concern,
Life has its ups and downs, mostly downs. I guess that's why I decided to kill myself today.
This piece he crushed into the smallest ball he could before taking it into his bathroom and flushing it down the toilet.
He came back and sat for two more glasses of wine thinking about it. He stared at the blank sheet of paper, thinking: What am I trying to get across here? What's the point? Why do I have to leave a damn note anyway? It's not like it's going to change anything. 'I'm dead now because I killed myself, you don't come back from where I've gone. But, I left this note for ya'll ta read.' I don't know why that voice in my head went all southern there, but it just seems pointless. What message am I supposed to convey? Something that cheers people up? Something positive and uplifting like 'i'm dead now, but don't worry, be happy.' what the fuck is that supposed to mean?! I doubt anyone would even care, doubt anyone would read my fucking note, and I seriously doubt that they'd think that a happy uplifting note would really be good for the time and place.
He started wondering what they would think once they found his body. Probably just why I did it, he decided.
Why I did it.
Why does anyone kill themselves? We do it because we're sad, or depressed or whatever you want to call it, but it's more than that. We do it because we've lost all hope. Because we dread getting out of bed in the morning, because we can't go another day of this dark, cold existence. We do it because there's just nothing fucking here for us anymore. There's no god damned pot of gold at the end of the rainbow. No dream job, dream home, or dream vacation. And there is no Santa Claus! Everything is ugly to our eyes because all the beauty was just a lie to begin with. God doesn't exist, just something else made up, this one to make us feel that our lives have meaning. But they don't. Nothing means anything. It's all just stupid fucking bullshit trickling down from our parents and their parents and their parents' parents, for generations. Just one civilization, coming from nothing, built on nothing, going to nothing. Forever and ever. I'm just sick of it. And I've consciously decided, as a sane, rational person, to take myself out of it.
Goodbye World,
Zachery Morris
He read over it once, and actually thought it was pretty good before he ripped it into about a million pieces and threw it up into the air to let it rain down like confetti. He decided that no note was good note.
Now just how do I do it, he thought.
This was probably a bad time to decide this, he realized. If one was going to kill themselves they should choose how first, then get drunk and write a note. I'll have to remember that for next time, he thought.
First he opened up a new bottle of wine and poured himself another glass. Then he checked his medicine cabinet, but he didn't have any pills other than baby aspirin. He also didn't have any razor blades other than the disposable kind. He wondered if he knew anyone who owned a gun but could only imagine that conversation:
“Hey, can I borrow your gun?”
“What do you need it for?”
He found a rope in the back of his bedroom closet, about 8 feet long. He didn't know how to tie a noose but that's what the internet was for, right? As he sipped his wine he thought about hanging himself. He had read that if you do it correctly you break your neck right away and you die nearly instantly. If you do it wrong though you have to hang there and suffocate to death. I hear that takes awhile, he thought taking another big gulp from his glass, I wonder if I'd have enough time to jerk off while hanging there. Imagine if someone walked in on me doing that, 'oh no you got it wrong, this isn't what it looks like! It's actually attempted suicide that happened to turn into homo-erotic-asphyxiation!' Yeah that'd be good. But if I actually died like that everyone would think it was an accidental suicide. I can't have that.
He threw the rope back into his closet. He drained his wine glass and decided that he might as well just jump off of his balcony. Death by gravity. Fairly painless.
He grabbed his wine bottle, leaving the glass and went through the sliding door to the outside. The air was brisk on this fall evening. His balcony had a two foot high railing that he climbed up on, steadying himself on the support beam with one hand, holding his wine bottle with the other. He stared down at the ground below him, wondering if he actually had the balls to do it.
Alice arrived back at the apartments just as the sun was setting. That's funny, she thought, the sun was rising when I left. That made her laugh a little, she had literally just worked from sunup to sundown.
She was a waitress at the Hob Nob in town. She didn't always work long days like today, but she needed the money so she was grateful for it. And no work tomorrow, she thought, I'm gonna take a nice long bath, get in my jammies and curl up with my cat and an old Humphrey Bogart movie. And then I'm going to sleep for a million years! That's what Alice was really looking forward to, the sleeping, the resting, the not-moving.
She was about halfway to the front door when she dropped her keys. As she bent over to pick them up she saw something out of the corner of her eye which seemed strange. When she glanced over at first she didn't see anything. Thinking it was just a trick of the poor lighting she started to turn away. That's when she saw him. A man standing on the railing on one of the balconies staring down at the ground.
She stopped and stared at him for a minute, not really knowing what to think. After a moment, she shrugged and walked over to see what was what.
When she got close enough she saw that he was using one hand to steady himself against a post and the other to drink occasionally from what looked like one of those over-sized wine bottles for alcoholics with little money. That's judgmental Alice, she thought to herself, You should never judge a book by its cover. Socrates said that.
She was almost just below him but he didn't seem to see her, so she yelled up to him, “Hey!”
He noticed her for the first time, and he swayed a bit when he saw her, “I was wondering *hic* if I was going to draw a crowd.” He said back to her.
She raised an eyebrow at this, “A crowd? I'm just one gal, guy. Is this some kind of one man show? I think you'd get a bigger group of people if you, I don't know, did this in the daytime, maybe.”
He stared at her in what seemed to her to be some kind of drunken, shocked expression, either that or he was about to sneeze, “Can't you see, I'm going to jump?” He yelled down at her, “I'm going to *hic* kill myself.”
At this her eyes got really wide. She stared up at him, she stared down at the pavement below him, she stared back up at him, “You've got to be kidding me.”
She looked up at him with a curious little smile on her face, “You're drunk.”
The young man seemed to think about this, *hic* “What if I am?”
She shook her head, her smile grew wider, “What's your name?”
“Well, Zach, I think you should first take a good look at where you are now, and then look back down here.”
He looked around the balcony, then looked back down at the ground, he did this a second time, “I don't think *hic* I thought this through very well.”
At this Alice couldn't contain her laughter, Zach's apartment was located on the second story of the building. He was only about ten feet above the ground (including the railing).
Zach was put off by her laughing, “You know, I could still kill myself from up here, I'll just dive straight down head first and break my fucking neck. What would you think of that, huh?”
Alice took a deep breath and calmed down, “Alright Zach, why do you want to kill yourself anyway?”
Zach was slow to answer, “Everything just sucks. Life sucks, people suck,” he took another drink, “I just don't want to live this life anymore, I don't want to be me anymore. I just don't want to be in a world where all you get is pain.”
“Hmm,” Alice thought about this, “have you ever heard the phrase, 'Happiness is a choice'?”
Zach shrugged, “I don't know.”
“Well Gandhi said that, and I think it's something you should think about, you know?” She tilted her head slightly when she said that, “you gotta learn to enjoy the little things, and to not make such a big deal out of everything. Life isn't always painful, though it can be stupid sometimes, you just gotta learn to make the most of it. So, what do ya say, huh? How bout you get off that ledge before you hurt yourself?”
Zach was feeling pretty ridiculous right then anyway, he was only ten feet up for christ's sake, and now here this girl was laughing at him, might as well pack it in, try to kill yourself tomorrow night.
That's when Zach, acting stupidly, tried to do three things at once, his one hand was trying to bring the bottle back to his face so he could take another drink, one of his feet was attempting to step around so he could get down from the ledge while his other hand let go of the support beam. This triple-action-coordination caused him to be balancing with only one foot on the railing, and with his shifting weight and drunken state, he proceeded to topple over the edge and land directly on top of an unsuspecting Alice.
You know those scenes in movies where the male and female leads fall on top of one another and they end up with their bodies pressed closely together, staring deeply into one another's eyes, neither one wanting to move away first, just trying to delay the moment and enjoy the closeness of one another. This was nothing like that. This was more the painful, twisting your ankle, hitting your head on a rock type of falling on top of one another.
At the end of it, Zach was lying on the ground, he looked up at her, blood was streaming out of his forehead onto the pavement. She got down next to him and was taking a handkerchief out of her purse to press against his bleeding head wound, “Are you an angel or are you the devil,” he whispered to her just before he lost consciousness.
It was a couple of hours later when Zach woke up in the hospital. His head was throbbing. Partly because of the alcohol but mostly because of the head injury. There was a bandage wrapped around his head which covered one of his eyes. Looking around, he was surprised to see that the girl from the apartments was sitting there. He didn't get a good look at her before, but now he could see that she was wearing an apron, high healed shoes and was actually kind of cute, “What are you doing here?” He asked.
She looked up from the magazine she was reading, “Oh you're finally awake.” She said with a smile, “You gave me a bit of a scare there Zach. But the doctors said you're going to be fine.”
He started to sit up, but that only made his head throb, “Sorry,” he grumbled.
She handed him a glass of water, which he drank greedily, “I hope you've learned something tonight.” She said.
He put the glass down, “I have,” he sighed, “that I shouldn't try to kill myself.”
“And why's that?”
“Because I might live.”
She almost laughed, but then saw that he was serious, “That's...close enough Zach.” She reached behind him and started to adjust his pillow, “Not to worry about the doctors or anything, I told them that you got drunk and slipped, which you have to admit is kind of the truth.” She stopped with the pillow and took his hands in her hands, “Okay, I'm gonna go home now. I've had a very long day. I'll be back tomorrow to pick you up okay?”
This surprised Zach, “You're coming back?”
She laughed, “Of course dummy, 'if you save someone's life you're responsible for them.' Abraham Lincoln said that. So yes, I'll be back to pick you up and I'll make sure your all settled in when we get back home, okay?”
“...I guess so...”
She got up, and grabbed her coat and threw it over her shoulder like she owned the place, and she didn't just walk out, she strutted out in what seemed like super slow motion to Zach, and for a brief moment he was almost sure he heard a few lines to the song “These Boots Were Made For Walking” as she was leaving. He made a mental note to ask the doctors about his head injury tomorrow.
Just before she went around the corner she turned back to him one last time, “And the names Alice by the way. Chao.” And like that she was gone.
Zach settled once again into the hospital bed. He was asleep almost instantly.


  1. I disagree with Professor whatsherface. I think the title works for this. Maybe if you put a mention of of yin and yang in somewhere it could be more obvious. It seems like something Alice would say. I think this could develop into a whole book. I think they should fall in love... *cue goofy romantic comedy music*

    Oh and also, this is garbage. :P :P :P

  2. Hey that's not nice :(.

    I don't want it to be completely obvious, I think most people would think that 'Why did he call it that?' but then be able to figure it out on their own. Maybe if it was an entire book I'd put it in there somewhere, but not in a story this short.

    I was thinking I'd build some sexual tension but neither one should ever act on it, at least not at first, because they'd never see eye to eye ever. Maybe one would think, maybe I should sleep with this guy/girl, but the other would never be in the mood or whatever. They're so opposite that they can't even agree on when to fuck :P.

  3. I like it. It held my interest and made me want to read more. Good job.

    As usual.

